Task:
Starting at the line with "Pmmm, 303.0", write out the rest of the lines below.

Data:
~~~
Mg14CdCuO16 polymorphs (computed, ±20 kJ/mol)

1) Pmmm, 303.0 Å³ per formula unit, relative energy 0.0 kJ/mol
   Mg: 6 O at 2.02–2.18 Å
   Cd: 6 O at 2.11–2.26 Å
   Cu: 6 O at 1.94–2.24 Å
   O: 4 to 6 Mg at 2.02–2.18 Å, 0 to 2 Cu at 1.94–2.24 Å, 0 to 2 Cd at 2.11–2.26 Å

2) Pmmm, 303.1 Å³ per formula unit, relative energy 19.2 kJ/mol
   Mg: 6 O at 1.99–2.18 Å
   Cd: 6 O at 2.12–2.27 Å
   Cu: 6 O at 2.03–2.19 Å
   O: 4 to 6 Mg at 1.99–2.18 Å, 0 to 2 Cu at 2.03–2.19 Å, 0 to 2 Cd at 2.12–2.27 Å


Mg14CdFeO16 polymorphs

a) P4/mmm, 304.4 Å³ per formula unit, relative energy 0.7 kJ/mol
   Mg: 6 O at 2.00–2.16 Å
   Cd: 6 O at 2.12–2.24 Å
   Fe: 6 O at 2.12 Å
   O: 4 to 6 Mg at 2.00–2.16 Å, 0 to 2 Fe at 2.12 Å, 0 to 2 Cd at 2.12–2.24 Å

b) Pmmm, 304.9 Å³ per formula unit, relative energy 0.0 kJ/mol
   Mg: 6 O at 2.00–2.17 Å
   Cd: 6 O at 2.12–2.24 Å
   Fe: 6 O at 2.00–2.19 Å
   O: 4 to 6 Mg at 2.00–2.17 Å, 0 to 2 Fe at 2.00–2.19 Å, 0 to 2 Cd at 2.12–2.24 Å


Mg14CdHfO16 polymorphs (±5 kcal/mol)

1) Pmmm, 319.8 Å³ per formula unit, relative energy 2.1 kcal/mol; a = 4.293 Å, b = 8.626 Å, c = 8.635 Å
   Hf: 6 O at 2.03–2.24 Å
   Mg: 6 O at 1.97–2.25 Å
   Cd: 6 O at 2.15–2.34 Å
   O: 4 to 6 Mg at 1.97–2.25 Å, 0 to 2 Cd at 2.15–2.34 Å, 0 to 2 Hf at 2.03–2.24 Å
2) P4/mmm, 315.9 Å³ per formula unit, relative energy 0.0 kcal/mol; a = 8.582 Å, c = 4.289 Å
   Hf: 6 O at 2.14–2.18 Å
   Mg: 6 O at 2.00–2.20 Å
   Cd: 6 O at 2.14–2.29 Å
   O: 4 to 6 Mg at 2.00–2.20 Å, 0 to 2 Cd at 2.14–2.29 Å, 0 to 2 Hf at 2.14–2.18 Å

* * *

# Crystal structures (computed, from a machine-learned potential, ±0.05 eV/atom)

Ag
Space group P6_3/mmc (No. 194), 2 atoms in the conventional cell
Cell: a = 2.866 Å, c = 4.708 Å
Ag ×2 at 0.3333 0.6667 0.2500
Volume 16.7 Å³ per formula unit, formation energy 0.004 eV/atom

Ag2Al
Space group Cmcm (No. 63), 12 atoms in the conventional cell
Cell: a = 8.693 Å, b = 4.869 Å, c = 4.578 Å
Al ×4 at 0.0000 0.6825 0.2500
Ag ×8 at 0.6614 0.6863 0.2500
Volume 48.5 Å³ per formula unit, formation energy -0.060 eV/atom

Ag3Al
Space group R3 (No. 146), 60 atoms in the conventional cell
Cell: a = 9.786 Å, c = 11.893 Å
Al ×3 at 0.3333 0.6667 0.9764
Al ×9 at 0.2446 0.3652 0.5621
Al ×3 at 0.0000 0.0000 0.9410
Ag ×9 at 0.8093 0.8687 0.7406
Ag ×9 at 0.0810 0.3215 0.9593
Ag ×9 at 0.1730 0.1662 0.1255
Ag ×9 at 0.1944 0.4739 0.1756
Ag ×9 at 0.4143 0.4594 0.0198
Volume 65.8 Å³ per formula unit, formation energy -0.055 eV/atom

AgAu2Al
Space group P1 (No. 1), 4 atoms in the conventional cell
Cell: a = 2.939 Å, b = 4.736 Å, c = 5.221 Å, α = 93.69 °, β = 103.76 °, γ = 105.67 °
Al ×1 at 0.9019 0.8666 0.9594
Ag ×1 at 0.7565 0.3198 0.2457
Au ×1 at 0.2213 0.9027 0.5005
Au ×1 at 0.1203 0.4110 0.7943
Volume 67.3 Å³ per formula unit, formation energy -0.130 eV/atom

AgBaCuAlO5
Space group P1 (No. 1), 9 atoms in the conventional cell
Cell: a = 3.884 Å, b = 4.315 Å, c = 7.167 Å, α = 92.04 °, β = 104.55 °, γ = 91.66 °
Ba ×1 at 0.0164 0.0031 0.0062
Al ×1 at 0.5682 0.1237 0.5397
Cu ×1 at 0.3463 0.5033 0.7372
Ag ×1 at 0.7450 0.5216 0.2993
O ×1 at 0.2787 0.4449 0.4646
O ×1 at 0.6826 0.0123 0.3244
O ×1 at 0.8477 0.4064 0.7172
O ×1 at 0.3835 0.9609 0.7166
O ×1 at 0.4438 0.5237 0.0069
Volume 116.1 Å³ per formula unit, formation energy -1.597 eV/atom

Cs2AgAlBr6
Space group Fm-3m (No. 225), 40 atoms in the conventional cell
Cell: a = 10.649 Å
Cs ×8 at 0.2500 0.2500 0.7500
Al ×4 at 0.0000 0.0000 0.0000
Ag ×4 at 0.0000 0.5000 0.0000
Br ×24 at 0.7346 0.5000 0.0000
~~~

Answer:
1) Pmmm, 303.0 Å³ per formula unit, relative energy 0.0 kJ/mol
   Mg: 6 O at 2.02–2.18 Å
   Cd: 6 O at 2.11–2.26 Å
   Cu: 6 O at 1.94–2.24 Å
   O: 4 to 6 Mg at 2.02–2.18 Å, 0 to 2 Cu at 1.94–2.24 Å, 0 to 2 Cd at 2.11–2.26 Å

2) Pmmm, 303.1 Å³ per formula unit, relative energy 19.2 kJ/mol
   Mg: 6 O at 1.99–2.18 Å
   Cd: 6 O at 2.12–2.27 Å
   Cu: 6 O at 2.03–2.19 Å
   O: 4 to 6 Mg at 1.99–2.18 Å, 0 to 2 Cu at 2.03–2.19 Å, 0 to 2 Cd at 2.12–2.27 Å


Mg14CdFeO16 polymorphs

a) P4/mmm, 304.4 Å³ per formula unit, relative energy 0.7 kJ/mol
   Mg: 6 O at 2.00–2.16 Å
   Cd: 6 O at 2.12–2.24 Å
   Fe: 6 O at 2.12 Å
   O: 4 to 6 Mg at 2.00–2.16 Å, 0 to 2 Fe at 2.12 Å, 0 to 2 Cd at 2.12–2.24 Å

b) Pmmm, 304.9 Å³ per formula unit, relative energy 0.0 kJ/mol
   Mg: 6 O at 2.00–2.17 Å
   Cd: 6 O at 2.12–2.24 Å
   Fe: 6 O at 2.00–2.19 Å
   O: 4 to 6 Mg at 2.00–2.17 Å, 0 to 2 Fe at 2.00–2.19 Å, 0 to 2 Cd at 2.12–2.24 Å


Mg14CdHfO16 polymorphs (±5 kcal/mol)

1) Pmmm, 319.8 Å³ per formula unit, relative energy 2.1 kcal/mol; a = 4.293 Å, b = 8.626 Å, c = 8.635 Å
   Hf: 6 O at 2.03–2.24 Å
   Mg: 6 O at 1.97–2.25 Å
   Cd: 6 O at 2.15–2.34 Å
   O: 4 to 6 Mg at 1.97–2.25 Å, 0 to 2 Cd at 2.15–2.34 Å, 0 to 2 Hf at 2.03–2.24 Å
2) P4/mmm, 315.9 Å³ per formula unit, relative energy 0.0 kcal/mol; a = 8.582 Å, c = 4.289 Å
   Hf: 6 O at 2.14–2.18 Å
   Mg: 6 O at 2.00–2.20 Å
   Cd: 6 O at 2.14–2.29 Å
   O: 4 to 6 Mg at 2.00–2.20 Å, 0 to 2 Cd at 2.14–2.29 Å, 0 to 2 Hf at 2.14–2.18 Å

* * *

# Crystal structures (computed, from a machine-learned potential, ±0.05 eV/atom)

Ag
Space group P6_3/mmc (No. 194), 2 atoms in the conventional cell
Cell: a = 2.866 Å, c = 4.708 Å
Ag ×2 at 0.3333 0.6667 0.2500
Volume 16.7 Å³ per formula unit, formation energy 0.004 eV/atom

Ag2Al
Space group Cmcm (No. 63), 12 atoms in the conventional cell
Cell: a = 8.693 Å, b = 4.869 Å, c = 4.578 Å
Al ×4 at 0.0000 0.6825 0.2500
Ag ×8 at 0.6614 0.6863 0.2500
Volume 48.5 Å³ per formula unit, formation energy -0.060 eV/atom

Ag3Al
Space group R3 (No. 146), 60 atoms in the conventional cell
Cell: a = 9.786 Å, c = 11.893 Å
Al ×3 at 0.3333 0.6667 0.9764
Al ×9 at 0.2446 0.3652 0.5621
Al ×3 at 0.0000 0.0000 0.9410
Ag ×9 at 0.8093 0.8687 0.7406
Ag ×9 at 0.0810 0.3215 0.9593
Ag ×9 at 0.1730 0.1662 0.1255
Ag ×9 at 0.1944 0.4739 0.1756
Ag ×9 at 0.4143 0.4594 0.0198
Volume 65.8 Å³ per formula unit, formation energy -0.055 eV/atom

AgAu2Al
Space group P1 (No. 1), 4 atoms in the conventional cell
Cell: a = 2.939 Å, b = 4.736 Å, c = 5.221 Å, α = 93.69 °, β = 103.76 °, γ = 105.67 °
Al ×1 at 0.9019 0.8666 0.9594
Ag ×1 at 0.7565 0.3198 0.2457
Au ×1 at 0.2213 0.9027 0.5005
Au ×1 at 0.1203 0.4110 0.7943
Volume 67.3 Å³ per formula unit, formation energy -0.130 eV/atom

AgBaCuAlO5
Space group P1 (No. 1), 9 atoms in the conventional cell
Cell: a = 3.884 Å, b = 4.315 Å, c = 7.167 Å, α = 92.04 °, β = 104.55 °, γ = 91.66 °
Ba ×1 at 0.0164 0.0031 0.0062
Al ×1 at 0.5682 0.1237 0.5397
Cu ×1 at 0.3463 0.5033 0.7372
Ag ×1 at 0.7450 0.5216 0.2993
O ×1 at 0.2787 0.4449 0.4646
O ×1 at 0.6826 0.0123 0.3244
O ×1 at 0.8477 0.4064 0.7172
O ×1 at 0.3835 0.9609 0.7166
O ×1 at 0.4438 0.5237 0.0069
Volume 116.1 Å³ per formula unit, formation energy -1.597 eV/atom

Cs2AgAlBr6
Space group Fm-3m (No. 225), 40 atoms in the conventional cell
Cell: a = 10.649 Å
Cs ×8 at 0.2500 0.2500 0.7500
Al ×4 at 0.0000 0.0000 0.0000
Ag ×4 at 0.0000 0.5000 0.0000
Br ×24 at 0.7346 0.5000 0.0000